the care and keeping of your lineage


the care and keeping of your lineage 🌹

Ancestral Elevation

is Our Earthly


Interest in Ancestral Veneration is booming these days - and that’s a good thing IMHO.

Our ancestors are our strongest line of spiritual defense. Our ancestors are often the most fervent fulfiller of our petitions and prayers.

But, what if we don’t know where or how to begin building relationships with our dearly departed?

What if we aren’t even sure who our ancestors are?

What if we the ancestors we know of don’t have values or behaviors that align with our own understandings and moral compass?

Next comes a data listing. The article continues afterwards.
=====
**Acidities, computed (isolated molecules, 298.15 K, ±2 kJ/mol)**

**C=CCNc1cccc(Cl)c1**

{"ion_formed": "C=CC[N-]c1cccc(Cl)c1", "atom": "N", "deprotonation_enthalpy_kj_per_mol": 1491.5}

**O=CCNc1cccc(S)c1**

{"ion_formed": "O=CCNc1cccc([S-])c1", "atom": "S", "deprotonation_enthalpy_kj_per_mol": 1416.5}
{"ion_formed": "O=C[CH-]Nc1cccc(S)c1", "atom": "C", "deprotonation_enthalpy_kj_per_mol": 1461.7}
{"ion_formed": "O=CC[N-]c1cccc(S)c1", "atom": "N", "deprotonation_enthalpy_kj_per_mol": 1476.6}

**COc1ccc(C(=O)O)nc1**

{"ion_formed": "COc1ccc(C(=O)[O-])nc1", "atom": "O", "deprotonation_enthalpy_kj_per_mol": 1449.1}

**COCC(N)CF**

{"ion_formed": "COCC([NH-])CF", "atom": "N", "deprotonation_enthalpy_kj_per_mol": 1629.0}
=====
The article goes on here.

Enter The Care and Keeping of Your Lineage

I put together packge of my most beloved resources on ancestral veneration so that you have the tools and support to feel confident in beginning and enriching your spiritual journey with your ancestors.

What’s Included

Ancestral Veneration 101 eBook

Ancestral veneration, as I understand it, isn't the worship of the dead. It is living in communion with them. It is learning from the past to inform how we make choices in the present. It is restoring our connections to our ancestral homelands, cultures, spiritualities, and way of living and discovering ways to appropriately incorporate our findings into our current way of life.

In the Ancestral Veneration 101 eBook, Kaitlyn guides you to developing and discerning your own authentic ancestral veneration practice.

In this eBook, you will learn:

(simulation data from elsewhere)
=====
Reaction enthalpies from bond strengths, calculated (gas phase, 298.15 K, bond dissociation enthalpies in kJ/mol, ±2 kJ/mol):

N#Cc1ccc(C=O)cn1 + hydrogen peroxide, OO -> N#Cc1ccc(O)cn1 + formic acid, O=CO: ΔH -308 kJ/mol
  broken: C-C in N#Cc1ccc(C=O)cn1 410, O-O in hydrogen peroxide, OO 210
  formed: C-O in N#Cc1ccc(O)cn1 471, C-O in formic acid, O=CO 457

N#Cc1ccc(Cl)cn1 + chloromethane, CCl -> Cc1nc(C#N)ccc1Cl + hydrogen chloride, Cl: ΔH -55 kJ/mol
  broken: C-H in N#Cc1ccc(Cl)cn1 458, C-Cl in chloromethane, CCl 350
  formed: C-C in Cc1nc(C#N)ccc1Cl 432, H-Cl in hydrogen chloride, Cl 431

N#Cc1ccc(S)nc1 + hydrogen fluoride, F -> Fc1ccc(S)nc1 + hydrogen cyanide, C#N: ΔH 77 kJ/mol
  broken: C-C in N#Cc1ccc(S)nc1 560, F-H in hydrogen fluoride, F 570
  formed: C-F in Fc1ccc(S)nc1 525, C-H in hydrogen cyanide, C#N 528

* * *

Proton affinities (computed, gas phase, 298.15 K, ±2 kJ/mol)

**C#CC1CCC(C(=O)O)CC1**

| ion formed | atom | proton affinity (kJ/mol) |
| --- | --- | --- |
| C#CC1CCC(C(O)=[OH+])CC1 | O | 832 |

**C#CC1CCC(C(N)=O)CC1**

| ion formed | atom | proton affinity (kJ/mol) |
| --- | --- | --- |
| C#CC1CCC(C(N)=[OH+])CC1 | O | 896 |

* * *

# Electron affinities of radicals (calculated, gas phase, 298.15 K, machine-learned potential, ±0.02 eV)

| radical | anion | electron affinity (eV) |
| --- | --- | --- |
| C=CCC[C](C)C(=O)OC | C=CCC[C-](C)C(=O)OC | 1.448 |
=====

  • The Stages of Ancestral Work

  • How to Build and Tend to an Ancestral Altar

Next comes numbers from a calculation. The piece continues afterwards.
Enthalpies of homolysis (computed, gas phase, 298.15 K, some bonds left out, machine-learned potential, ±0.5 kcal/mol)

**Cc1cc2cccc(Cc3ccccc3)c2[nH]1**

bond: radicals formed | enthalpy of homolysis (kcal/mol)
- C-H: Cc1[c]c2cccc(Cc3ccccc3)c2[nH]1 + [H] (hydrogen atom) | 119.7
- C-H: Cc1cc2cccc(Cc3[c]cccc3)c2[nH]1 + [H] (hydrogen atom) | 113.4
- C-H: Cc1cc2[c]ccc(Cc3ccccc3)c2[nH]1 + [H] (hydrogen atom) | 113.1
- C-H: Cc1cc2cc[c]c(Cc3ccccc3)c2[nH]1 + [H] (hydrogen atom) | 113.0
- C-H: Cc1cc2cccc(Cc3cc[c]cc3)c2[nH]1 + [H] (hydrogen atom) | 112.9
- C-H: Cc1cc2c[c]cc(Cc3ccccc3)c2[nH]1 + [H] (hydrogen atom) | 112.9
- C-H: Cc1cc2cccc(Cc3c[c]ccc3)c2[nH]1 + [H] (hydrogen atom) | 112.5
- C-C: [CH3] (methyl radical) + [c]1cc2cccc(Cc3ccccc3)c2[nH]1 | 111.3
- C-C: Cc1cc2ccc[c]c2[nH]1 + [CH2]c1ccccc1 (benzyl radical) | 93.8
- C-C: [CH2]c1cccc2cc(C)[nH]c12 + [c]1ccccc1 (phenyl radical) | 91.6
- N-H: CC1=Cc2cccc(Cc3ccccc3)c2[N]1 + [H] (hydrogen atom) | 91.5
- C-H: [CH2]c1cc2cccc(Cc3ccccc3)c2[nH]1 + [H] (hydrogen atom) | 87.0
- C-H: Cc1cc2cccc([CH]c3ccccc3)c2[nH]1 + [H] (hydrogen atom) | 83.8

**CC(O[N+](=O)[O-])C(=O)O**

- O-H: CC(O[N+](=O)[O-])C([O])=O + [H] (hydrogen atom) | 111.7
- C-O: CC([C]=O)O[N+](=O)[O-] + [OH] (hydroxyl radical) | 109.3
- C-H: [CH2]C(O[N+](=O)[O-])C(=O)O + [H] (hydrogen atom) | 103.7
- C-O: C[CH]C(=O)O + [O][N+](=O)[O-] | 74.0
- N-O: CC([O])C(=O)O + O=[N+][O-] | 41.3

**CN(C)c1cccc(OCCO)c1**

- C-H: CN(C)c1cc[c]c(OCCO)c1 + [H] (hydrogen atom) | 113.8
- C-H: CN(C)c1[c]ccc(OCCO)c1 + [H] (hydrogen atom) | 112.2
- C-H: CN(C)c1c[c]cc(OCCO)c1 + [H] (hydrogen atom) | 112.2
- C-H: CN(C)c1[c]c(OCCO)ccc1 + [H] (hydrogen atom) | 111.5
- O-H: CN(C)c1cccc(OCC[O])c1 + [H] (hydrogen atom) | 107.0
- C-O: CN(C)c1c[c]ccc1 + [O]CCO | 102.2
- C-H: CN(C)c1cccc(O[CH]CO)c1 + [H] (hydrogen atom) | 97.0
- C-O: [CH2]COc1cccc(N(C)C)c1 + [OH] (hydroxyl radical) | 96.1
- C-H: CN(C)c1cccc(OC[CH]O)c1 + [H] (hydrogen atom) | 95.6
- C-N: C[N]C + OCCOc1c[c]ccc1 | 94.7
- C-H: [CH2]N(C)c1cccc(OCCO)c1 + [H] (hydrogen atom) | 90.1
- C-C: [CH2]Oc1cccc(N(C)C)c1 + [CH2]O | 86.1
- C-N: [CH3] (methyl radical) + C[N]c1cccc(OCCO)c1 | 69.7
- C-O: CN(C)c1cccc([O])c1 + [CH2]CO | 67.9

**C#CCSCC#C**

- C-H: [C]#CCSCC#C + [H] (hydrogen atom) | 133.4
- C-C: [C]#C + C#CCS[CH2] | 117.6
- C-H: C#C[CH]SCC#C + [H] (hydrogen atom) | 85.2
- C-S: C#C[CH2] + C#CC[S] | 63.4

**COC(=O)C(C)(C)CC(=O)O**

- O-H: COC(=O)C(C)(C)CC([O])=O + [H] (hydrogen atom) | 110.3
- C-O: COC(=O)C(C)(C)C[C]=O + [OH] (hydroxyl radical) | 109.7
- C-H: [CH2]C(C)(CC(=O)O)C(=O)OC + [H] (hydrogen atom) | 102.5
- C-O: C[O] (methoxy radical) + CC(C)([C]=O)CC(=O)O | 100.3
- C-H: [CH2]OC(=O)C(C)(C)CC(=O)O + [H] (hydrogen atom) | 99.7
- C-H: COC(=O)C(C)(C)[CH]C(=O)O + [H] (hydrogen atom) | 95.7
- C-C: [CH2]C(C)(C)C(=O)OC + O=[C]O | 93.9
- C-C: CO[C]=O + C[C](C)CC(=O)O | 90.5
- C-O: [CH3] (methyl radical) + CC(C)(CC(=O)O)C([O])=O | 87.8
- C-C: COC(=O)[C](C)CC(=O)O + [CH3] (methyl radical) | 81.5
- C-C: COC(=O)[C](C)C + [CH2]C(=O)O | 76.5

**CC(=NO)[N+](=O)[O-]**

- C-C: [CH3] (methyl radical) + O=[N+]([O-])[C]=NO | 106.1
- C-H: [CH2]C(=NO)[N+](=O)[O-] + [H] (hydrogen atom) | 89.5
- O-H: CC(=N[O])[N+](=O)[O-] + [H] (hydrogen atom) | 84.5
- N-O: CC(=[N])[N+](=O)[O-] + [OH] (hydroxyl radical) | 63.9
- C-N: C[C]=NO + O=[N+][O-] | 60.3

* * *

## Calculated vibrations of N#Cc1ccc(COC[C@@H]2CO2)cc1, C11H11NO2 (gas phase, harmonic)

  • How to Begin Connecting With Your Ancestors through the Mystic and the Mundane

  • How to Perform Ancestral Elevation Rites

  • The Importance of Commitment to Ancestral Veneration

Vaya con Dios Workshop


  • Fundamentals of Ancestral Veneration

  • Reconciliation of Land and Lineage through Ceremony and Action

  • How to identify an ancestor in need of elevation rites

  • How to prepare for and perform successful elevation rites

What I see missing most from the conversation on Ancestral Veneration is the very necessary spiritual rite of Ancestor Elevation.

Ancestral elevation is a spiritual practice in which our prayers assist the souls of the departed in moving forward from their earthly attachments and sufferings.

Espiritismo teaches us that the spirits have influence over the living (and vice versa), for better or for worse.

We all have ancestors we don’t prefer. We all have ancestors we don’t like, don’t agree with, and wouldn’t really want to invite to our altars and tables.

While it is tempting to just say “fuck it” and ignore those ancestors entirely, the truth is that without our influence to change, these ancestral spirits will continue influencing the living in their harmful ways.

Why is that your problem, you ask? Bc it’s ignoring the past that continues to make mess for us in the present, and take hope away from the future.

I, personally, want to be a good ancestor. I want the generations after me to look back and think “wow, Kaitlyn really tried to make life better for themselves, their children, their community, and for us.” I want the inheritance of my future generations to be altruism, gentleness, compassion, generosity, self-love, self-confidence, and care. That starts not only with my actions now, but with doing the spiritual remediations to help heal the ancestors of my lineage who would stand in the way of this goal.

I could pretend they don’t exist. Denounce them. But I can never distance myself from my own blood. From my DNA. No matter how hard I try, their influence will always be present. So, like a good gardner, I tend to the soil I was grown from. And I do this by turning to ancestral elevation rites.

There are infinite reasons why the souls of our ancestors may remain tethered to their earthly existences. Whatever the reason may be, ancestral elevation offers them the assistance, healing, and grace they need and deserve to break into higher levels of consciousness, to rest joyfully in their ancestral paradise, and to influence the living in kindness and compassion rather than destruction and pain.

Ancestral Guided Journey

  • a profound guided journey connecting you directly to your Ancestors Wise & Well

  • receive their companionship, guidance, and support

  • receive the comfort of knowing they are present with you through this life


  • helpful prayers for ancestral connection & elevation

  • channeled messages from the Good Spirits to guide you in your ancestral connection